Nikki Bush Cotlands Play The ConferenceThis week, on 13 July, I am delivering a paper at Play: The Conference which is organised by Cotlands and sponsored by UNICEF, the Lego Foundation and the Department of Basic Education. The title of my presentation is the The Power of Play in Parenting and Early Childhood Development.

Developing the curious learner who is school ready

I am a firm believer in the fact that if we are to change the matric results in South Africa we need to change the quality of learner entering the system. The means we need to put the power of play to work both at home and in the early learning environment.

We need curious learners who are school ready, entering the system with wide and deep foundations. This means they need well-developed perceptual skills before starting in Grade R. Unfortunately, most South African children do not have the luxury of a preschool education and so Grade R is, for many, a year of catching up many years of school readiness.

You see, school readiness is a journey that takes 7 years. It cannot be done in 1 bridging year at the age of 6. It consists of layers and layers of learning acquired through playful experiences and interaction with life, people and a variety of learning resources from household objects to nature, to toys and games.

What parents don’t know

Here are a few things many parents do not know or understand about the power of play:

  • Play is the language of childhood (different to speaking)
  • Play is about incidental learning
  • Play is about learning through self-discovery
  • Play involves movement and doing things, it is an active process versus young children being sedentary in front of a screen-based activity
  • Play ignites curiosity
  • Play is a safe space for children to grow and experiment
  • Play provides age-appropriate stimulation

Real learning with real stuff

Children need to physically engage with their environment in a real way, in order to create meaningful learning experiences. This is where real toys and educational games come into their own. Children can see, touch and feel them and make them do things. Toys and games are instruments of discovery as are household objects and nature. Children acquire over 30 different perceptual skills for school readiness when they engage with good educational toys. This is called concrete learning.

Children learn in three phases:

  • Concrete learning is when children engage with real objects eg. an apple
  • Semi-concrete learning refers to the picture of that object in a book or on a task card, eg. the picture of an apple
  • Abstract learning refers to a symbol such as a dot, letter or number that relates to the real thing, eg. the letter ‘a’, the word ‘apple’ or the number 1 for one apple.

Children who have developed perceptual skills through play have stronger memories about what they have learnt because they have had a multi-sensory experience. The more senses used in a learning experience, the stronger the memory.

Play is a window of observation

cleanerWhen a child is playing, parents and teachers can observe:

  • Whether they are on track developmentally
  • What their talents and strengths are
  • What their interests are
  • What their personality is like

Unrelated to the article above, a data listing:
=====
# Effects of one substituent (calculated, isolated molecules, 298.15 K, ±0.02 eV)

## Bond dissociation enthalpy

substituent: molecule; product; bond dissociation enthalpy (eV)
methyl: CCCCCCC1CC1; [CH2]CCC + [CH2]CC1CC1; 3.826
ethyl: CCCCCCCC1CC1; [CH2]CCCC + [CH2]CC1CC1; 3.831
methylthio: CSCCCCCC1CC1; [CH2]CCSC + [CH2]CC1CC1; 3.834
cyclopropyl: C(CCC1CC1)CCC1CC1; [CH2]CCC1CC1 + [CH2]CC1CC1; 3.835
amino: NCCCCCC1CC1; [CH2]CCN + [CH2]CC1CC1; 3.849
dimethylamino: CN(C)CCCCCC1CC1; [CH2]CCN(C)C + [CH2]CC1CC1; 3.849
mercapto: SCCCCCC1CC1; [CH2]CCS + [CH2]CC1CC1; 3.850
isopropyl: CC(C)CCCCCC1CC1; [CH2]CCC(C)C + [CH2]CC1CC1; 3.855
acetyl: CC(=O)CCCCCC1CC1; [CH2]CCC(C)=O + [CH2]CC1CC1; 3.856
tert-butyl: CC(C)(C)CCCCCC1CC1; [CH2]CCC(C)(C)C + [CH2]CC1CC1; 3.859
hydroxymethyl: OCCCCCCC1CC1; [CH2]CCCO + [CH2]CC1CC1; 3.859
bromo: BrCCCCCC1CC1; [CH2]CCBr + [CH2]CC1CC1; 3.866
carbamoyl: NC(=O)CCCCCC1CC1; [CH2]CCC(N)=O + [CH2]CC1CC1; 3.868
phenyl: c1ccc(CCCCCC2CC2)cc1; [CH2]CCc1ccccc1 + [CH2]CC1CC1; 3.871
acetoxy: CC(=O)OCCCCCC1CC1; [CH2]CCOC(C)=O + [CH2]CC1CC1; 3.872
chloro: ClCCCCCC1CC1; [CH2]CCCl + [CH2]CC1CC1; 3.873
trifluoromethyl: FC(F)(F)CCCCCC1CC1; [CH2]CCC(F)(F)F + [CH2]CC1CC1; 3.876
methoxycarbonyl: COC(=O)CCCCCC1CC1; [CH2]CCC(=O)OC + [CH2]CC1CC1; 3.878
cyano: N#CCCCCCC1CC1; [CH2]CCC#N + [CH2]CC1CC1; 3.881
nitro: O=[N+]([O-])CCCCCC1CC1; [CH2]CC[N+](=O)[O-] + [CH2]CC1CC1; 3.885

substituent: molecule; product; bond dissociation enthalpy (eV)
ethynyl: C#CCCC(C)OOC; C#C[CH2] + [CH2]C(C)OOC; 3.496
amino: COOC(C)CCN; [CH2]C(C)OOC + [CH2]N; 3.607
mercapto: COOC(C)CCS; [CH2]C(C)OOC + [CH2]S; 3.682
carbamoyl: COOC(C)CCC(N)=O; [CH2]C(C)OOC + [CH2]C(N)=O; 3.838
methyl: CCCC(C)OOC; [CH2]C + [CH2]C(C)OOC; 3.894
chloro: COOC(C)CCCl; [CH2]C(C)OOC + [CH2]Cl; 3.929
H: CCC(C)OOC; [CH3] + [CH2]C(C)OOC; 3.932
acetoxy: COOC(C)CCOC(C)=O; [CH2]C(C)OOC + [CH2]OC(C)=O; 3.952

## Deprotonation enthalpy

substituent: molecule; product; deprotonation enthalpy (eV)
nitro: C#CCC(=O)NC[N+](=O)[O-]; C#CCC(=O)N[CH-][N+](=O)[O-]; 14.900
formyl: C#CCC(=O)NCC=O; C#CCC(=O)N[CH-]C=O; 15.148
acetyl: C#CCC(=O)NCC(C)=O; C#CCC(=O)N[CH-]C(C)=O; 15.267
carboxy: C#CCC(=O)NCC(=O)O; C#CCC(=O)N[CH-]C(=O)O; 15.421
cyano: C#CCC(=O)NCC#N; C#CCC(=O)N[CH-]C#N; 15.522
methylsulfonyl: C#CCC(=O)NCS(C)(=O)=O; C#CCC(=O)N[CH-]S(C)(=O)=O; 15.601
methoxycarbonyl: C#CCC(=O)NCC(=O)OC; C#CCC(=O)N[CH-]C(=O)OC; 15.615
carbamoyl: C#CCC(=O)NCC(N)=O; C#CCC(=O)N[CH-]C(N)=O; 15.702
=====
-- end --

This is very useful information moving forward to help children reach their potential.

Play is a bridge-building exercise

Play builds bridges emotionally between parent and child. It is not only about learning about stuff but learning about people too. Play builds trust and a sense of security for a child.

Play in a classroom situation builds the relationship between the teacher and child.

Play builds the bridge between the informal learning of preschool and the formal learning of primary school, making the transition so much easier.

Play enables a child to make their thinking visible to the world. They can see their thoughts in action.

The benefits of play

  • Children begin to understand their physical world
  • They become aware of their bodies and how to co-ordinate their movements to make things happen
  • They learn to communicate with others
  • The learn how to solve problems
  • Play enriches their creativity
  • It develops their leadership skills
  • Play develops a child’s potential in the early years

The power of play should never be underestimated in the early learning journey. It provides the foundations for curious learners who are ready to take on the rigours of formal education.

Read my book Future-proof Your Child for more information.

Book me to speak at your next event. I have a number of talks on offer.

NIkki Bush 702